Write out the line further on that has "0.6469 0.8594".

## Crystal structure (computed, from a machine-learned potential, ±0.05 eV/atom)

### AgH3CN3O4
Space group P2_1/c (No. 14), 96 atoms in the conventional cell
Cell: a = 6.237 Å, b = 16.635 Å, c = 10.188 Å, β = 107.99 °
Ag ×4 at 0.3864 0.8218 0.7907
Ag ×4 at 0.9235 0.9720 0.3350
H ×4 at 0.9029 0.0821 0.1075
H ×4 at 0.9625 0.1815 0.0891
H ×4 at 0.3712 0.1923 0.4107
H ×4 at 0.2196 0.2448 0.2670
H ×4 at 0.2886 0.9504 0.1676
H ×4 at 0.1687 0.8553 0.1761
C ×4 at 0.1457 0.1266 0.2696
C ×4 at 0.4652 0.8773 0.3230
N ×4 at 0.9620 0.1352 0.1543
N ×4 at 0.2854 0.1913 0.3079
N ×4 at 0.6226 0.9395 0.3684
N ×4 at 0.2920 0.8961 0.2139
N ×4 at 0.6936 0.9256 0.0114
N ×4 at 0.1072 0.8223 0.4879
O ×4 at 0.6469 0.8594 0.0512
O ×4 at 0.5902 0.9507 0.8925
O ×4 at 0.8490 0.9684 0.0887
O ×4 at 0.9920 0.8203 0.3633
O ×4 at 0.1898 0.8873 0.5417
O ×4 at 0.1410 0.7592 0.5587
O ×4 at 0.1846 0.0634 0.3367
O ×4 at 0.4967 0.8127 0.3866
Volume 125.7 Å³ per formula unit, formation energy -0.262 eV/atom

## Crystal structures (±5 kJ/mol per atom)

AgH2C2N3O
Space group Pbca (No. 61), 72 atoms in the conventional cell
Cell: a = 6.629 Å, b = 9.802 Å, c = 12.513 Å
Ag ×8 at 0.5554 0.2122 0.3293; neighbours 3 N at 2.14–2.70 Å, 1 O at 2.56 Å
H ×8 at 0.1532 0.2539 0.4140; neighbours 1 N at 1.01 Å
H ×8 at 0.9828 0.3770 0.4601; neighbours 1 N at 1.02 Å
C ×8 at 0.5559 0.5101 0.3452; neighbours 2 N at 1.17–1.30 Å
C ×8 at 0.2469 0.4526 0.4073; neighbours 1 O at 1.25 Å, 2 N at 1.34–1.38 Å
N ×8 at 0.6752 0.5932 0.3224; neighbours 1 C at 1.17 Å, 2 Ag at 2.14–2.70 Å
N ×8 at 0.4289 0.4122 0.3644; neighbours 2 C at 1.30–1.38 Å, 1 Ag at 2.18 Å
N ×8 at 0.1110 0.3531 0.4198; neighbours 2 H at 1.01 Å, 1 C at 1.34 Å
O ×8 at 0.2107 0.5742 0.4311; neighbours 1 C at 1.25 Å, 1 Ag at 2.56 Å
Volume 101.6 Å³ per formula unit, formation energy -130 kJ/mol

---

AgPbHC2N2SO
Space group Pnma (No. 62), 36 atoms in the conventional cell
Cell: a = 21.784 Å, b = 3.958 Å, c = 7.105 Å
Ag ×4 at 0.3020 0.7500 0.5097; neighbours 1 C at 2.11 Å, 3 S at 2.58–2.68 Å
H ×4 at 0.5495 0.7500 0.7839; neighbours 1 O at 0.97 Å
Pb ×4 at 0.5436 0.7500 0.1937; neighbours 3 O at 2.38–2.40 Å, 3 N at 2.60–2.94 Å
C ×4 at 0.3976 0.7500 0.4633; neighbours 1 N at 1.17 Å, 1 Ag at 2.11 Å
C ×4 at 0.1760 0.2500 0.5447; neighbours 1 N at 1.17 Å, 1 S at 1.67 Å
S ×4 at 0.2430 0.2500 0.6579; neighbours 1 C at 1.67 Å, 3 Ag at 2.58–2.68 Å
N ×4 at 0.1285 0.2500 0.4674; neighbours 1 C at 1.17 Å, 2 Pb at 2.94 Å
N ×4 at 0.4490 0.7500 0.4162; neighbours 1 C at 1.17 Å, 1 Pb at 2.60 Å
O ×4 at 0.5152 0.7500 0.8704; neighbours 1 H at 0.97 Å, 3 Pb at 2.38–2.40 Å
Volume 153.1 Å³ per formula unit, formation energy -94 kJ/mol

---

AgH8C3NS2O3
Space group Pbca (No. 61), 288 atoms in the conventional cell
Cell: a = 8.811 Å, b = 16.627 Å, c = 21.376 Å
Ag ×8 at 0.0857 0.7610 0.9720; neighbours 3 S at 2.50–2.55 Å, 1 O at 2.62 Å
Ag ×8 at 0.9715 0.7577 0.1715; neighbours 1 O at 2.39 Å, 3 S at 2.52–2.61 Å
H ×8 at 0.9324 0.5814 0.2518; neighbours 1 C at 1.09 Å
H ×8 at 0.0587 0.5522 0.1902; neighbours 1 C at 1.09 Å
H ×8 at 0.1079 0.5326 0.2692; neighbours 1 C at 1.09 Å
H ×8 at 0.0752 0.7756 0.3079; neighbours 1 C at 1.09 Å
H ×8 at 0.9801 0.6840 0.3258; neighbours 1 C at 1.09 Å
H ×8 at 0.1150 0.9596 0.0382; neighbours 1 C at 1.09 Å
H ×8 at 0.9254 0.9331 0.0597; neighbours 1 C at 1.09 Å
H ×8 at 0.0603 0.9595 0.1191; neighbours 1 C at 1.09 Å
H ×8 at 0.0869 0.5833 0.8904; neighbours 1 C at 1.09 Å
H ×8 at 0.1085 0.5485 0.9684; neighbours 1 C at 1.09 Å

O ×4 at 0.6469 0.8594 0.0512